Tuesday, March 7, 2023

Tuesday morning

 I thought I might clear up something in the very early morning before I go to work. 

Well, two things.  I "caught" Beau in the breakroom talking to another woman.  😂  So I don't have to worry about a marriage proposal any time soon. If we have anything at all it is a very light flirtation and I hope he finds someone really wonderful, he seems like a very kind man and I wish him well. 

Second, that is about all I am interested in right now, very light interactions with men. Nothing serious.  No touching beyond maybe a pat on the shoulder.  That is all, just a little talking. I do have a habit of calling various male co workers "Baby" and "Honey" which they seem to love, though. 

I did not sleep well last night. Biscuit and Spotty were in the bed, though, which was nice. They are good babies. 

But now I'm going back to yesterday for a minute. I was OK for most of it just a little sad missing him. I have always been clear in my grief: I am sad for myself missing him.  I am not sorry for him, Revelation 21:4 "No more pain, fear, sorrow, He wipes all the tears away".  Ron asked me once why we would cry in Heaven and I said I was sure they must be happy tears. But Ron is better than ever; I'm just stuck down here trying to make a living and do God's will before He calls me, too.  So I had that.  

Work itself was fine, not too busy, not too slow. I am a little aggravated by two things, one,another department dumping stuff on me; and another low priority thing I will ask my supervisor about today if I get a chance. Maybe I just don't understand the policy. But that's not bad.  

Today of course I get to ride the bus home so hopefully that will be uneventful. I am leery of the homeless most of them are alcoholics and bipolar which is a very bad combination,especially for the middle aged white guys who are pretty volatile. I don't envy the bus drivers one bit; that's a hard way to make a living.  

I wonder what happened to Rudy?  I guess he is on a crosstown route on the other side of town.  😂  I hope he enjoys it. But I am in a committed relationship with Biscuit. 

I need to eat and take my shower.  

All done with that. 

I got a letter from an "Eric" and I thought it might have been Eric from Rapture Ready, he actually came to the house a few times, saw Ron in a drunken blackout, etc.  He sent me a very nice note after Ron's death.  And I wondered why he would be writing, opened it up and it is from a JW.  So I threw that out. 

But Eric is one of the few people living, aside from some police officers, who saw Ron like that.  Bad times!  Sorry he had to see that but he was in the Navy and said he saw plenty of guys like that during his service.  

Almost time for work.  I am feeling bloated from my cheats and have a nice, low carb, lunch and snack for me today. That's it for now.  

1 comment:

Anonymous said...

Just because a man talks to you does not mean he's "interested" in being anything more than a friend. Same goes for a woman that talks to men. Just because she is talking to you doesn't mean she like - likes you. A little creepy you call the men baby and honey. Just sayin.

Keep only the lines below with "C2CC2".

**Computed isomers (isolated molecules, 298.15 K)**

**C7H9NO2 (±0.8 kJ/mol)**

isomer                      ΔH relative to the lowest isomer listed (kJ/mol)
N#C[C@@H]1CCC[C@@H](C=O)O1  0.0
N#C[C@@H]1CCC[C@H](C=O)O1   4.5

**C10H13NO3Si (±3 kJ/mol)**

isomer                                     ΔH relative to the lowest isomer listed (kJ/mol)
Nc1ccc(CC(=O)OC(=O)C[SiH3])cc1             0.0
COc1ccc(CC(=O)O/N=C\[SiH3])cc1             269.4
O=[N+]([O-])c1ccc(CO[SiH2]C2CC2)cc1        299.6
O=[N+]([O-])c1ccc([SiH2]OCC2CC2)cc1        303.9
C=CC[SiH2]OCc1ccc([N+](=O)[O-])cc1         273.1
O=CC[C@@H]([SiH3])Cc1ccc([N+](=O)[O-])cc1  352.6

**C11H19BrN6O2SSi (±1.3 kJ/mol)**

isomer                                                 ΔH relative to the lowest isomer listed (kJ/mol)
C[Si](C)([C@@H]1c2nnoc2SC[C@H]1N)[C@H](Br)N(C#N)NCCO   6.8
C[Si](C)([C@@H]1c2nnoc2SC[C@H]1N)[C@@H](Br)N(C#N)NCCO  0.0
C[Si](C)([C@@H]1c2nnoc2SC[C@@H]1N)[C@H](Br)N(C#N)NCCO  15.0

**C10H12OS (±0.9 kJ/mol)**

isomer                 ΔH relative to the lowest isomer listed (kJ/mol)
CS/C=C(/c1ccco1)C1CC1  0.0
CS/C=C(\c1ccco1)C1CC1  3.9

**C6H8N2O3 (±0.9 kJ/mol)**

isomer                ΔH relative to the lowest isomer listed (kJ/mol)
CO/C(CC#N)=N/CC(=O)O  0.0
CO/C(CC#N)=N\CC(=O)O  14.7

**C10H12O2 (±2 kJ/mol)**

isomer                      ΔH relative to the lowest isomer listed (kJ/mol)
Cc1ccc(CCC(=O)O)cc1         0.0
CO[C@@H](C=O)Cc1ccccc1      161.6
C[C@@H](Cc1ccccc1)C(=O)O    4.8
Cc1ccc([C@@H](C)C(=O)O)cc1  0.2

**C3H5BF3NO2 (±1.9 kJ/mol)**

isomer                       ΔH relative to the lowest isomer listed (kJ/mol)
OB(O)[C@@H]1C[N@]1C(F)(F)F   76.4
OB(O)[C@@H]1N[C@H]1C(F)(F)F  76.6
N=C(CB(O)O)C(F)(F)F          0.0
OB(O)/C=N/CC(F)(F)F          38.1

**C4H4ClF3O2 (±0.8 kJ/mol)**

isomer                ΔH relative to the lowest isomer listed (kJ/mol)
O/C(=C\Cl)COC(F)(F)F  0.0
O/C(=C/Cl)COC(F)(F)F  15.2


Computed electron affinities of radicals (gas phase, 298.15 K, machine-learned potential, ±0.5 kcal/mol):

radical,anion,electron affinity (kcal/mol)
C=C[N]C(=S)NP(C)C,C=C[N-]C(=S)NP(C)C,68.0
C=CNC(=S)[N]P(C)C,C=CNC(=S)[N-]P(C)C,63.2
CSCC=C[CH]C#N,CSCC=C[CH-]C#N,44.0


# Conformers (computed, gas phase, atoms numbered as in the SMILES, hydrogens last, ±0.1 kcal/mol)

## C(=N/CCSc1nn[nH]n1)/[C@H]1C[C@@H]2CCCSC[C@@H]2S1

conformer: shape | energy above the lowest (kcal/mol)
- 1: C1-N2-C3-C4 -91°; N2-C3-C4-S5 -174°; C3-C4-S5-C6 -75°; C4-S5-C6-N7 -9°; N2-C1-C11-C12 143° | 0.00
- 2: C1-N2-C3-C4 108°; N2-C3-C4-S5 -56°; C3-C4-S5-C6 -74°; C4-S5-C6-N7 18°; N2-C1-C11-C12 128° | 0.10
- 3: C1-N2-C3-C4 -94°; N2-C3-C4-S5 -179°; C3-C4-S5-C6 77°; C4-S5-C6-N7 -176°; N2-C1-C11-C12 141° | 3.97
- 4: C1-N2-C3-C4 -89°; N2-C3-C4-S5 -177°; C3-C4-S5-C6 -79°; C4-S5-C6-N7 -5°; N2-C1-C11-C12 118° | 4.19
- 5: C1-N2-C3-C4 -85°; N2-C3-C4-S5 -54°; C3-C4-S5-C6 -171°; C4-S5-C6-N7 177°; N2-C1-C11-C12 125° | 5.05

## C(=N\CCSc1nn[nH]n1)/[C@H]1C[C@H]2CCCSC[C@H]2S1

- 1: C1-N2-C3-C4 149°; N2-C3-C4-S5 -158°; C3-C4-S5-C6 78°; C4-S5-C6-N7 -176°; N2-C1-C11-C12 23° | 0.00
- 2: C1-N2-C3-C4 -117°; N2-C3-C4-S5 -179°; C3-C4-S5-C6 -77°; C4-S5-C6-N7 -3°; N2-C1-C11-C12 6° | 3.58
- 3: C1-N2-C3-C4 -116°; N2-C3-C4-S5 -177°; C3-C4-S5-C6 -77°; C4-S5-C6-N7 -3°; N2-C1-C11-C12 8° | 3.60
- 4: C1-N2-C3-C4 -112°; N2-C3-C4-S5 -177°; C3-C4-S5-C6 -78°; C4-S5-C6-N7 1°; N2-C1-C11-C12 127° | 3.95
- 5: C1-N2-C3-C4 123°; N2-C3-C4-S5 -59°; C3-C4-S5-C6 -166°; C4-S5-C6-N7 1°; N2-C1-C11-C12 8° | 4.32

## C(=N/CNc1nncs1)/[C@]12CCCCC[C@H]1CCSC2

O=[N+]([O-])c1ccc(CO[SiH2]C2CC2)cc1        299.6
O=[N+]([O-])c1ccc([SiH2]OCC2CC2)cc1        303.9